[Given]
____________
# Relaxed crystal structures (calculated, from a machine-learned potential, ±1.2 kcal/mol per atom)

### CuIr2S4
Space group Fd-3m (No. 227), 56 atoms in the conventional cell, origin choice 2
Cell: a = 9.812 Å
Cu ×8 at 0.6250 0.6250 0.6250; neighbours 4 S at 2.29 Å
Ir ×16 at 0.2500 0.7500 0.5000; neighbours 6 S at 2.36 Å
S ×32 at 0.4900 0.7600 0.4900; neighbours 1 Cu at 2.29 Å, 3 Ir at 2.36 Å
Volume 118.1 Å³ per formula unit, formation energy -70 kcal/mol
Same arrangement of atoms: ZnSc2O4, MgTi2O4, Ni2FeO4, CdTm2S4

### Sc2IrCu
Space group Fm-3m (No. 225), 16 atoms in the conventional cell
Cell: a = 6.436 Å
Sc ×8 at 0.7500 0.2500 0.2500; neighbours 4 Ir at 2.79 Å, 4 Cu at 2.79 Å, 6 Sc at 3.22 Å
Cu ×4 at 0.0000 0.0000 0.0000; neighbours 8 Sc at 2.79 Å, 6 Ir at 3.22 Å
Ir ×4 at 0.0000 0.5000 0.0000; neighbours 8 Sc at 2.79 Å, 6 Cu at 3.22 Å
Volume 66.6 Å³ per formula unit, formation energy -63 kcal/mol
Same arrangement of atoms: Rh2NiGa, BeCrOs2, LiRh2As, Sc2PdAg

### Ir2CuSi
Space group R3m (No. 160), 12 atoms in the conventional cell
Cell: a = 4.019 Å, c = 12.194 Å
Cu ×3 at 0.3333 0.6667 0.1762; neighbours 4 Si at 2.35–2.89 Å, 7 Ir at 2.62–2.71 Å
Si ×3 at 0.0000 0.0000 0.3168; neighbours 4 Cu at 2.35–2.89 Å, 6 Ir at 2.38–2.53 Å
Ir ×3 at 0.6667 0.3333 0.0652; neighbours 3 Si at 2.53 Å, 4 Ir at 2.56–2.77 Å, 4 Cu at 2.69–2.71 Å
Ir ×3 at 0.6667 0.3333 0.2752; neighbours 3 Si at 2.38 Å, 4 Ir at 2.56–2.77 Å, 3 Cu at 2.62 Å
Volume 56.9 Å³ per formula unit, formation energy -3 kcal/mol
____________

[Exercise]
Keep only the lines further up with "from".

[Solution]
# Relaxed crystal structures (calculated, from a machine-learned potential, ±1.2 kcal/mol per atom)